*This is an updated version of my 2016 article!
August is “name day month” in my home, because all of my children have patron saints whose feast days fall in the month of August: Lydia (August 3), Dominic (August 8), Claire (August 11), and Aidan (August 31). In a few days, we’ll kick off our celebrations with Lydia’s annual name day tea party.
Years ago, when I began searching for ways to bring Catholic traditions more into my home, celebrating name days was one of the first things we did together. Until then, I was completely clueless that all my children had the same name day month!
If you’re not sure of the date of your child’s name day, My Catholic Life has a simple alphabetical saints calendar that you can search. But, hold on. If your child’s has a name day, it means you actually went to the trouble of naming him or her after a saint. Thank you!
Naming children after saints or biblical figures is like naming them after our parents or revered ancestors: it honors the saint and gives our child a link to his heritage. Even more, a patron saint has a special connection with our child; I think patron saints help us raise our children. Finally, giving our a child a saint’s name affirms our belief in the communion of saints.
So, what’s not to celebrate?!
Creating a tradition of celebrating a child’s patron saint not only provides an opportunity to teach our kids a thing or two about a great soul, but we show them the delight of our Faith. And, of course, as we gather together for these celebrations, we are strengthening our family bonds and the Catholic identity of our family.
Here are a few tips for celebrating your child’s name day:
Start with Simple and Symbolic
It’s very easy to become overwhelmed when you look at blogs and social media images of what other parents do on their child’s name day. Take a deep breath. You don’t have to create a cake replica of your child’s patron saint in order to do something special on her name day! Keep it simple and realistic.
Every saint has a story and particular symbols associated with them. You can draw on those symbols and use them in your celebration. For example, St. Lydia was a seller of purple cloth, so we always use a purple table cloth in Lydia’s name day celebration. She is also known for her hospitality to the early Christians, so we have a tea party and practice our best hospitality. St. Dominic is credited with spreading the practice of praying the rosary, so we try to incorporate the rosary into our observance. St. Dominic is also associated with oranges because he planted the first orange tree at Santa Sabine (where an orange tree still grows which descends from Dominic’s tree), so on August 8th we always have breakfast with orange juice in honor of St. Dominic.

Incorporating little details like this into our name day celebrations gives them some depth and helps my kids remember little details about their patron saint.
Start with one symbol, and the ideas will flow. Depending on your child’s age and interests, you can incorporate crafts, hikes, pilgrimages, etc.
The important thing is be realistic about what you can do every year, because you are creating a family tradition that your children can count on and grow up with.
If you can, get a prayer card of the saint and pray the saint’s prayer at your celebration. If you don’t have a special prayer card for your child’s saint, you can do what I do for St. Lydia: I just print out an image of her icon and we pray this general name saint prayer which I found in Catholic Household Blessings and Prayers:
God of glory, whom we name in many ways, when we brought this child to your Church we were asked, “What name do you give this child?” We answered, “[child’s name].” May St. [saint’s name] ever pray for him/her, may he/she guard him/her so that [child’s name] may overcome evil and come at last to that place where his/her name is written in the book of life. We ask this through Christ our Lord, Amen.
You can also read a story about the saint from an age-appropriate book so your child begins to know the story of her special saint. I display the child’s saint’s image on our family altar and near the child’s plate at our celebration and/or at dinner.

After you get going, you might end up creating the cake replica of the saint after all.
Name Days for Big Kids
When kids are little, name days feel like little birthdays to them. They love the attention, goodies, and fun. This is okay, but as kids mature, we can remind them of the deeper significance of their name day.
Giving our child a biography of her saint can give her insights into the saint’s whole story, particular gifts, and holiness so that she has somebody to look up to as she grows up. We can also attend Mass together as a family and ask for our priest’s blessing over the child.
In the teen years, we can inspire or lead our kids to do kind acts for others on their name day. In this way, we help our child transition from the “what do I get today” toward a “how can I serve you, God” mentality. This can be done even in the context of our name day celebration. The child can help prepare food or create special favors for his siblings or guests.
When Your Child Doesn’t Have a Name Day
If your child isn’t named after a saint, you can always adopt a patron saint for your child. Perhaps you can choose a saint with a name close to your child’s name or whose story especially inspires her. And don’t forget that your child will choose a saint’s name at Confirmation. You can begin talking to her about that wonderful tradition very early. There’s no St. Kim, but I took the Confirmation name “Therese” after the Little Flower.
I’m off to make my shopping list for Lydia’s name day tea party!

Task.
How many lines further on contain "times"?

Data.
+++
Distorted molecules: computed positions (bohr), displacements from the relaxed shape (bohr), forces (hartree/bohr, ±0.00018) and work on the way back, half of force times distance (hartree); atoms in the order of the SMILES, hydrogens last

# COP(=O)(OC)O[C@@H]1CCC[C@@H](Br)C1

30
positions, displacements, forces, work
C -3.646 -2.922 5.970 0.110 0.086 0.191 -0.0506 -0.0604 -0.0162 0.0069
O -2.232 -1.321 4.600 -0.205 -0.031 0.008 0.1057 0.0271 -0.0601 0.0115
P 0.217 -2.361 2.739 0.090 0.055 -0.148 -0.1026 -0.0558 0.0796 0.0120
O -0.560 -4.493 1.259 0.063 0.013 0.007 -0.0146 -0.0252 -0.0364 0.0008
O 2.171 -3.059 4.655 -0.098 -0.026 -0.195 0.0689 -0.0229 0.0551 0.0085
C 4.544 -4.684 3.997 0.176 -0.157 -0.015 -0.0495 0.1368 -0.0849 0.0145
O 1.150 -0.071 1.544 -0.035 -0.065 0.029 0.0090 0.1030 -0.0572 0.0043
C -0.336 1.044 -0.663 -0.185 0.119 0.020 0.0592 -0.0728 -0.0246 0.0101
C 1.192 -0.068 -2.938 0.125 0.035 0.125 -0.0770 -0.0036 -0.0386 0.0073
C -0.166 0.998 -5.576 -0.004 -0.056 -0.174 0.1455 0.0867 0.0946 0.0109
C 0.080 4.279 -5.224 0.114 0.349 0.102 -0.2096 -0.1363 -0.1015 0.0409
C -1.206 5.000 -2.964 -0.074 -0.012 -0.060 0.0241 0.0228 0.0407 0.0022
Br -4.723 4.658 -2.527 0.110 0.055 0.372 -0.0256 -0.0061 -0.0127 0.0039
C 0.042 3.707 -0.635 0.059 -0.076 -0.073 -0.0051 0.0839 0.0175 0.0040
H -4.436 -4.432 4.546 0.067 -0.106 0.154 0.0053 0.0223 0.0301 -0.0013
H -5.116 -1.552 6.432 0.147 0.311 -0.128 -0.0117 -0.0218 0.0220 0.0057
H -2.791 -4.095 7.544 0.012 -0.061 0.258 -0.0027 0.0255 -0.0125 0.0024
H 5.430 -3.179 2.436 -0.053 0.297 -0.204 -0.0102 -0.0546 0.0397 0.0119
H 3.666 -6.208 3.228 -0.030 0.070 0.054 -0.0063 -0.0531 -0.0208 0.0023
H 5.483 -4.674 5.630 -0.016 0.242 -0.045 0.0389 -0.0108 0.0587 0.0029
H -2.243 0.222 -0.683 -0.124 -0.089 -0.101 0.0052 0.0116 0.0058 0.0011
H 0.876 -2.096 -2.809 -0.023 0.059 0.259 0.0072 -0.0027 -0.0040 0.0007
H 3.128 0.384 -2.927 0.049 0.011 0.083 0.0224 0.0087 0.0054 -0.0008
H 0.688 0.364 -7.197 -0.088 0.001 -0.098 0.0252 -0.0122 -0.0364 -0.0007
H -1.902 0.588 -5.546 0.232 0.131 -0.029 -0.1400 -0.0327 0.0022 0.0184
H 1.748 4.604 -5.485 -0.201 0.079 -0.090 0.1942 0.0455 -0.0069 0.0174
H -0.790 4.794 -7.216 0.188 0.034 -0.260 0.0055 0.0044 0.0449 0.0052
H -0.950 7.013 -2.890 -0.054 -0.036 -0.059 0.0006 0.0111 0.0150 0.0007
H 2.145 4.305 -0.702 0.169 -0.020 -0.243 -0.0337 -0.0150 0.0090 0.0038
H -1.030 4.540 1.000 -0.084 0.074 -0.142 0.0222 -0.0036 -0.0077 0.0005

Sum of the work: 0.2081 hartree. Energy above the relaxed shape: 0.2072 hartree

# CC(=O)C/C=C\c1cccc(N)c1

26
positions, displacements, forces, work
C 6.843 -1.869 -1.834 0.012 0.040 -0.009 -0.0210 -0.0255 0.0044 0.0007
C 4.478 -0.370 -2.300 0.000 0.004 -0.026 0.0021 -0.0110 0.0088 0.0001
O 4.497 1.891 -2.146 0.006 -0.024 0.021 -0.0020 0.0228 -0.0016 0.0003
C 2.050 -1.802 -2.836 -0.018 0.027 0.011 0.0163 -0.0193 -0.0009 0.0004
C 1.330 -3.608 -0.778 -0.024 0.016 -0.014 0.0088 -0.0194 0.0048 0.0003
C -0.414 -3.305 1.021 0.009 -0.060 0.018 -0.0042 0.0387 -0.0099 0.0013
C -1.984 -0.978 1.361 0.043 0.026 -0.006 -0.0012 -0.0093 0.0014 0.0002
C -4.470 -1.326 2.126 0.054 0.021 -0.041 -0.0278 -0.0134 0.0054 0.0010
C -6.119 0.715 2.424 -0.027 -0.015 -0.067 0.0060 0.0114 0.0081 0.0004
C -5.228 3.191 2.079 -0.027 0.029 0.018 0.0108 -0.0310 -0.0070 0.0007
C -2.745 3.566 1.311 -0.042 0.030 0.003 0.0061 0.0167 -0.0032 -0.0001
N -1.757 6.037 0.984 -0.033 0.072 -0.025 0.0009 -0.0244 0.0080 0.0010
+++

Answer.
1